'''
## Crystal structures (computed, ±0.05 eV/atom)

Gd2Ni7
Space group R-3m (No. 166), 54 atoms in the conventional cell
Cell: a = 4.942 Å, c = 36.150 Å
Gd ×6 at 0.6667 0.3333 0.2828
Gd ×6 at 0.0000 0.0000 0.1470
Ni ×6 at 0.6667 0.3333 0.0550
Ni ×6 at 0.3333 0.6667 0.0548
Ni ×18 at 0.9994 0.4997 0.1094
Ni ×9 at 0.5000 0.5000 0.0000
Ni ×3 at 0.3333 0.6667 0.1667
Volume 127.4 Å³ per formula unit, formation energy -0.353 eV/atom

---

CsAu2F7
Space group C2/c (No. 15), 40 atoms in the conventional cell
Cell: a = 11.330 Å, b = 10.715 Å, c = 7.302 Å, β = 124.78 °
Cs ×4 at 0.5000 0.8073 0.2500
Au ×8 at 0.8122 0.9004 0.1457
F ×8 at 0.1419 0.0495 0.4442
F ×8 at 0.3692 0.0339 0.9534
F ×8 at 0.7345 0.2499 0.2669
F ×4 at 0.5000 0.3223 0.2500
Volume 182.0 Å³ per formula unit, formation energy -1.496 eV/atom

---

HoNi2Al3
Space group P6/mmm (No. 191), 18 atoms in the conventional cell
Cell: a = 8.960 Å, c = 4.048 Å
Ho ×2 at 0.6667 0.3333 0.5000
Ho ×1 at 0.0000 0.0000 0.0000
Al ×3 at 0.0000 0.5000 0.0000
Al ×6 at 0.0000 0.7032 0.5000
Ni ×6 at 0.3633 0.1816 0.0000
Volume 93.8 Å³ per formula unit, formation energy -0.666 eV/atom

---

FeCl3
Space group P312 (No. 149), 24 atoms in the conventional cell
Cell: a = 6.032 Å, c = 17.312 Å
Fe ×2 at 0.3333 0.6667 0.6678
Fe ×2 at 0.6667 0.3333 0.3324
Fe ×1 at 0.0000 0.0000 0.0000
Fe ×1 at 0.3333 0.6667 0.0000
Cl ×6 at 0.0226 0.3331 0.9216
Cl ×6 at 0.9996 0.3561 0.2538
Cl ×6 at 0.3540 0.3543 0.4104
Volume 90.9 Å³ per formula unit, formation energy -1.060 eV/atom

* * *

Crystal structure (calculated, ±1.2 kcal/mol per atom)

Pb4VN4
Space group P-1 (No. 2), 18 atoms in the conventional cell
Cell: a = 6.197 Å, b = 6.930 Å, c = 8.699 Å, α = 72.98 °, β = 85.77 °, γ = 72.18 °
V ×2 at 0.7682 0.7720 0.7531; neighbours 4 N at 1.81–1.88 Å
Pb ×2 at 0.8188 0.5927 0.1539; neighbours 4 N at 2.35–3.13 Å
Pb ×2 at 0.7053 0.2283 0.9975; neighbours 3 N at 2.27–2.47 Å
Pb ×2 at 0.7385 0.4017 0.6058; neighbours 4 N at 2.43–2.81 Å
Pb ×2 at 0.2544 1.0000 0.5988; neighbours 3 N at 2.33–2.45 Å
N ×2 at 0.9270 0.6637 0.5985; neighbours 1 V at 1.81 Å, 4 Pb at 2.43–2.65 Å
N ×2 at 0.9894 0.7231 0.9087; neighbours 1 V at 1.88 Å, 3 Pb at 2.27–2.37 Å
N ×2 at 0.5892 0.6052 0.8417; neighbours 1 V at 1.82 Å, 4 Pb at 2.43–3.13 Å
N ×2 at 0.3999 0.9616 0.3485; neighbours 1 V at 1.81 Å, 3 Pb at 2.33–2.81 Å
Volume 170.0 Å³ per formula unit, formation energy 65 kcal/mol

* * *

## Crystal structures (calculated, machine-learned potential, ±0.05 eV/atom)

Ho12Al7Si
Space group I4/mcm (No. 140), 80 atoms in the conventional cell
Cell: a = 11.488 Å, c = 15.098 Å
Ho ×8 at 0.5000 0.0000 0.1478
Ho ×32 at 0.0638 0.2002 0.6374
Ho ×8 at 0.6708 0.1708 0.0000
Al ×8 at 0.6184 0.1184 0.5000
Al ×4 at 0.5000 0.5000 0.0000
Al ×16 at 0.6781 0.1781 0.2027
Si ×4 at 0.5000 0.5000 0.2500
Volume 498.1 Å³ per formula unit, formation energy -0.447 eV/atom

HoAlSi
Space group Cmcm (No. 63), 12 atoms in the conventional cell
Cell: a = 3.954 Å, b = 10.175 Å, c = 5.666 Å
Ho ×4 at 0.5000 0.3055 0.2500
Al ×4 at 0.0000 0.5000 0.0000
Si ×4 at 0.0000 0.1011 0.2500
Volume 57.0 Å³ per formula unit, formation energy -0.672 eV/atom

Ho6Ta4Al43
Space group P6_3/mcm (No. 193), 106 atoms in the conventional cell
Cell: a = 11.029 Å, c = 17.705 Å
Ho ×12 at 0.0000 0.4703 0.0962
Ta ×2 at 0.0000 0.0000 0.0000
Ta ×6 at 0.0000 0.2725 0.2500
Al ×12 at 0.5934 0.4446 0.2500
Al ×12 at 0.0000 0.8408 0.6149
Al ×12 at 0.4943 0.2472 0.0000
Al ×6 at 0.0000 0.8516 0.2500
Al ×8 at 0.6667 0.3333 0.1249
'''

How many lines further up contain "neighbours"?

9